
The softer, gentler side of MMORPG life. [Follow this category’s RSS feed]

Creative Assembly’s Grace Carroll speaks on fighting toxicity with active moderation

+++
## Calculated vibrations (isolated molecules, harmonic)

### N[C@H]1CC[C@H](S)C1, C5H11NS

Harmonic vibrations (cm^-1): 16, 138, 213, 260, 300, 329, 389, 415, 492, 727, 772, 778, 853, 883, 896, 939, 956, 976, 1021, 1040, 1065, 1113, 1179, 1207, 1221, 1269, 1286, 1296, 1320, 1340, 1355, 1386, 1393, 1484, 1487, 1511, 1657, 2687, 3004, 3039, 3054, 3065, 3087, 3099, 3105, 3124, 3495, 3582
Zero-point energy: 4.296 eV
Entropy at 298.15 K (vibrations below 60 cm^-1 counted as 60): 363.4 J/(mol K)
Rotational constants (GHz): 4.381, 1.344, 1.188

### N[C@H]1CC[C@@H](S)C1, C5H11NS

Harmonic vibrations (cm^-1): 71, 184, 266, 299, 336, 354, 392, 400, 568, 683, 738, 822, 855, 876, 898, 932, 937, 1001, 1025, 1034, 1042, 1117, 1173, 1177, 1217, 1251, 1282, 1300, 1327, 1336, 1357, 1389, 1398, 1483, 1491, 1506, 1656, 2691, 3003, 3043, 3050, 3073, 3083, 3094, 3108, 3128, 3493, 3579
Zero-point energy: 4.310 eV
Entropy at 298.15 K (vibrations below 60 cm^-1 counted as 60): 354.8 J/(mol K)
Rotational constants (GHz): 3.437, 1.660, 1.467

### CC(=O)N[C@H](C)CCc1nc(Cl)n(C#Cc2conn2)n1, C12H13ClN6O2

Harmonic vibrations (cm^-1): 12, 17, 26, 38, 48, 62, 67, 70, 104, 127, 140, 144, 172, 178, 222, 230, 254, 306, 322, 350, 388, 402, 420, 447, 466, 486, 493, 516, 545, 549, 589, 622, 625, 668, 673, 691, 699, 737, 807, 843, 868, 911, 925, 961, 974, 994, 1011, 1029, 1031, 1055, 1061, 1098, 1131, 1137, 1157, 1182, 1207, 1242, 1254, 1299, 1312, 1319, 1335, 1353, 1374, 1391, 1401, 1408, 1413, 1444, 1473, 1478, 1481, 1489, 1494, 1499, 1502, 1512, 1568, 1584, 1631, 1738, 2346, 3034, 3035, 3046, 3050, 3053, 3094, 3111, 3119, 3135, 3138, 3149, 3292, 3563
Zero-point energy: 6.909 eV
Entropy at 298.15 K (vibrations below 60 cm^-1 counted as 60): 636.0 J/(mol K)
Rotational constants (GHz): 0.763, 0.093, 0.088

### Cc1cnc(F)c(NO)c1, C6H7FN2O

Harmonic vibrations (cm^-1): 73, 100, 147, 176, 223, 300, 332, 373, 390, 462, 480, 569, 579, 607, 705, 755, 804, 865, 898, 930, 1006, 1026, 1049, 1068, 1177, 1217, 1268, 1326, 1347, 1393, 1421, 1459, 1468, 1495, 1507, 1525, 1648, 1658, 3044, 3110, 3131, 3185, 3210, 3528, 3826
Zero-point energy: 3.525 eV
Entropy at 298.15 K (vibrations below 60 cm^-1 counted as 60): 395.0 J/(mol K)
Rotational constants (GHz): 1.853, 1.187, 0.732

### C#CCN1C[C@H](NCC)CC[C@]1(C)N(C)C, C13H25N3

Harmonic vibrations (cm^-1): 36, 46, 59, 86, 101, 128, 143, 169, 204, 228, 234, 249, 258, 286, 293, 309, 314, 328, 350, 360, 386, 420, 438, 452, 469, 491, 515, 546, 586, 635, 644, 665, 714, 783, 809, 825, 862, 877, 919, 929, 948, 962, 992, 1005, 1025, 1036, 1066, 1073, 1084, 1105, 1123, 1129, 1147, 1165, 1177, 1183, 1191, 1216, 1223, 1245, 1272, 1285, 1300, 1306, 1311, 1331, 1337, 1358, 1378, 1381, 1397, 1400, 1406, 1419, 1426, 1435, 1468, 1482, 1488, 1492, 1494, 1498, 1503, 1506, 1507, 1512, 1514, 1520, 1522, 1529, 1530, 2177, 2906, 2943, 2947, 2955, 2956, 3024, 3036, 3037, 3044, 3068, 3076, 3078, 3079, 3083, 3088, 3106, 3111, 3120, 3128, 3128, 3129, 3132, 3147, 3463, 3490
Zero-point energy: 10.105 eV
Entropy at 298.15 K (vibrations below 60 cm^-1 counted as 60): 556.9 J/(mol K)
Rotational constants (GHz): 0.660, 0.385, 0.292

### CO/N=C\c1cnn[nH]1, C4H6N4O

Harmonic vibrations (cm^-1): 68, 104, 154, 187, 216, 285, 379, 532, 627, 654, 700, 743, 808, 851, 903, 915, 990, 1076, 1097, 1110, 1147, 1186, 1220, 1231, 1303, 1344, 1377, 1451, 1474, 1490, 1518, 1567, 1684, 3052, 3137, 3162, 3202, 3277, 3664
Zero-point energy: 3.093 eV
+++
(end of the data)

Anyone who's been on the internet for more than a few minutes knows how quickly forums and comment threads can quickly descend into toxicity...
Good! That's good.

Worlds Adrift updates players on progress in the midst of a heat wave

So it turns out the developers behind Worlds Adrift have all melted in the midst of a London heat wave. It's very sad, as...

Fractured is hosting a livestream on crafting and building today

Want to know more about crafting and building in Fractured as the game has passed its 75% funding mark? Good news, you'll have a...

Ubisoft is not here for Rainbow Six Siege players’ toxic behavior

Remember last spring when Ubisoft said it was getting serious about cracking down on toxicity in Rainbow Six Siege? The company said it was...

Wisdom of Nym: Final Fantasy XIV’s beast tribes ranked, the top ranks

The fun thing about ranking the beast tribes of Final Fantasy XIV is that before I started in on this, I actually had no...

Nintendo bans Splatoon 2 greyhat who begged it to address the hackers and exploits destroying the game

I'm not gonna lie, watching my kid and his cousin play Splatoon 2 on said cousin's shiny new Switch made me reaaaalllly want to...

Defiance 2050 performs better than its predecessor but hasn’t won the community over

With last week's launch of the revamped and rebooted Defiance 2050, Trion Worlds was betting on players flocking back to the sci-fi MMO shooter...

Star Citizen backer took CIG to small claims court over his refund request – and lost

The Star Citizen refunds subreddit is often the home of big words and tall tales, but Redditor firefly212 did more than just talk: He...
But we should really not let these guys off the hook for talking big.

Ashes of Creation’s subreddit has been taken over by Intrepid Studios

Concern and alarm has been raised among the Ashes of Creation community this past week as four members of Intrepid Studios, including CEO Steven...

Final Fantasy XIV plans its next major patch for September with a crossover in August

Ready to hunt monsters in Final Fantasy XIV? Not just in general, but as part of a crossover with Monster Hunter World? You'll get...

The Daily Grind: Which online game has suffered the most from its own hype?

I've still got hype on the brain. We've talked about the length of hype cycles and under-hyped MMOs. Now I want to talk about...

Skyforge revamps PvP with the Gods at War update

The newest update for Skyforge is now live and changes a lot about the way PvP works. Before, PvP had gear scaling to the...

Leaderboard: How much input do you expect to have into a developing game you’ve paid for?

Last week, a developer from Parisian developer Dreamz Studio posted about how early access was the best thing that happened to his game, specifically...
This sounds normal, sure.

The Daily Grind: Have you ever been a creative fan for an MMO?

It will never cease to amaze me how artists for MMOs can come up with costumes that require no actual adherence to physical laws...

Global Chat: Looking back at World of Warcraft’s Legion

Now that the next World of Warcraft expansion is almost upon us, it's time to say farewell to Legion and all that that entails....

Pokemon Go 2 Day Community Event for Eevee, tons of content this weekend and on the horizon

The text is interrupted here by calculated results:
____________
## Bond dissociation enthalpies of C1=CC(C2CO2)C=C1, calculated (gas phase, 298.15 K, ±0.5 kcal/mol)

bond	radicals formed	bond dissociation enthalpy (kcal/mol)
C-C	[CH]1C=CC=C1 + [CH]1CO1	77.5
C-H	[C]1=CC(C2CO2)C=C1 + hydrogen atom, [H]	115.5
C-H	[C]1=CC=CC1C1CO1 + hydrogen atom, [H]	116.4
C-H	C1=C[C](C2CO2)C=C1 + hydrogen atom, [H]	78.7
C-H	C1=CC([C]2CO2)C=C1 + hydrogen atom, [H]	102.8
C-H	[CH]1OC1C1C=CC=C1 + hydrogen atom, [H]	103.7
____________

It looks as if the upcoming Pokemon Let's Go games are affecting Pokemon Go once again. I doubt it's a coincidence that the next Community Day Pokemon is...
Here is a perfectly fine picture of a bunny.

WRUP: Offending the God of Rabbits has worked out pretty much fine edition

So as you know, last week we managed to direly offend the God of Rabbits, which is remarkable partly insofar as I had expected...

The Daily Grind: Which MMO system or feature is needlessly complex?

Probably one of my greatest and ongoing criticisms of the MMORPG genre is how developers populate these games with systems that are often cumbersome,...
You are not the real thing.

Unrelated to the article above, numbers from a calculation:
=====
## Computed tautomers (isolated molecules, 298.15 K, ±0.5 kcal/mol)

{"tautomer_a": "C=Cc1cc(OC)n[nH]1", "tautomer_b": "C=Cc1cc(OC)[nH]n1", "delta_h_a_to_b_kcal_per_mol": 1.7, "delta_g_a_to_b_kcal_per_mol": 1.9}
{"tautomer_a": "C=Cc1cc(OC)n[nH]1", "tautomer_b": "CC=C1C=C(OC)N=N1", "delta_h_a_to_b_kcal_per_mol": 18.6, "delta_g_a_to_b_kcal_per_mol": 18.8}
{"tautomer_a": "C=Cc1cc(S(C)(=O)=O)[nH]n1", "tautomer_b": "CC=C1C=C(S(C)(=O)=O)N=N1", "delta_h_a_to_b_kcal_per_mol": 21.1, "delta_g_a_to_b_kcal_per_mol": 20.8}
{"tautomer_a": "C=Cc1cc(S(C)(=O)=O)[nH]n1", "tautomer_b": "C=Cc1cc(S(C)(=O)=O)n[nH]1", "delta_h_a_to_b_kcal_per_mol": 0.8, "delta_g_a_to_b_kcal_per_mol": 0.6}
{"tautomer_a": "C=Cc1cc([N+](=O)[O-])n[nH]1", "tautomer_b": "C=Cc1cc([N+](=O)[O-])[nH]n1", "delta_h_a_to_b_kcal_per_mol": -0.6, "delta_g_a_to_b_kcal_per_mol": -0.3}
{"tautomer_a": "C=Cc1cc([N+](=O)[O-])n[nH]1", "tautomer_b": "C=CC1=CC(=[N+]([O-])O)N=N1", "delta_h_a_to_b_kcal_per_mol": 23.4, "delta_g_a_to_b_kcal_per_mol": 24.1}
{"tautomer_a": "C=Cc1cc([N+](=O)[O-])n[nH]1", "tautomer_b": "C=CC1=CC([N+](=O)[O-])N=N1", "delta_h_a_to_b_kcal_per_mol": 28.3, "delta_g_a_to_b_kcal_per_mol": 28.3}
{"tautomer_a": "C=Cc1cc([N+](=O)[O-])n[nH]1", "tautomer_b": "CC=C1C=C([N+](=O)[O-])N=N1", "delta_h_a_to_b_kcal_per_mol": 21.9, "delta_g_a_to_b_kcal_per_mol": 21.8}


Bonds broken and formed (calculated, gas phase, 298.15 K, bond dissociation enthalpies in kcal/mol, machine-learned potential, ±0.5 kcal/mol):

CC(CC=O)c1cccs1 + hydrogen peroxide (OO) -> CC(O)c1cccs1 + O=CCO: ΔH -51.1 kcal/mol
  broken: C-C in CC(CC=O)c1cccs1 66.9, O-O in hydrogen peroxide (OO) 50.1
  formed: C-O in CC(O)c1cccs1 79.8, C-O in O=CCO 88.3

CC(C[SiH3])CC=O + hydrogen sulfide (S) -> O=CS + CC(C)C[SiH3]: ΔH -0.9 kcal/mol
  broken: C-C in CC(C[SiH3])CC=O 84.0, S-H in hydrogen sulfide (S) 90.9
  formed: C-S in O=CS 73.9, C-H in CC(C)C[SiH3] 101.9

CC(Cl)CC=O + bromine (BrBr) -> CC(Cl)CBr + O=CBr: ΔH -9.4 kcal/mol
  broken: C-C in CC(Cl)CC=O 82.7, Br-Br in bromine (BrBr) 46.0
  formed: C-Br in CC(Cl)CBr 70.4, C-Br in O=CBr 67.7

CC(F)CC=O + methane (C) -> acetaldehyde (CC=O) + CC(C)F: ΔH 1.2 kcal/mol
  broken: C-C in CC(F)CC=O 84.1, C-H in methane (C) 104.7
  formed: C-C in acetaldehyde (CC=O) 84.4, C-H in CC(C)F 103.2

CC(N)CC=O + hydrogen sulfide (S) -> methanethiol (CS) + NCCC=O: ΔH 7.7 kcal/mol
  broken: C-C in CC(N)CC=O 83.2, S-H in hydrogen sulfide (S) 90.9
  formed: C-S in methanethiol (CS) 74.4, C-H in NCCC=O 92.0

CC(O)CC=O + hydrogen chloride (Cl) -> CC(O)(Cl)CC=O + hydrogen ([H][H]): ΔH 9.9 kcal/mol
  broken: C-H in CC(O)CC=O 93.8, Cl-H in hydrogen chloride (Cl) 103.0
  formed: C-Cl in CC(O)(Cl)CC=O 82.8, H-H in hydrogen ([H][H]) 104.1

CC(S)CC=O + hydrogen peroxide (OO) -> CC(O)S + O=CCO: ΔH -52.4 kcal/mol
  broken: C-C in CC(S)CC=O 77.1, O-O in hydrogen peroxide (OO) 50.1
  formed: C-O in CC(O)S 91.3, C-O in O=CCO 88.3

CCC(Br)CC=O + water (O) -> O=CCC(Br)CO + methane (C): ΔH 8.2 kcal/mol
  broken: C-C in CCC(Br)CC=O 89.6, O-H in water (O) 118.6
  formed: C-O in O=CCC(Br)CO 95.3, C-H in methane (C) 104.7

CCC(C)CC=O + chlorine (ClCl) -> CC(CCl)CC=O + chloromethane (CCl): ΔH -22.6 kcal/mol
  broken: C-C in CCC(C)CC=O 89.2, Cl-Cl in chlorine (ClCl) 57.8
  formed: C-Cl in CC(CCl)CC=O 86.0, C-Cl in chloromethane (CCl) 83.6
=====

Betawatch: Pantheon: Rise of the Fallen kicks off character creation (July 13, 2018)

It's important in an MMO to feel like you own the bundle of stats and spells that you lovingly refer to as a character....
If you ever wonder what kind of game this is, this answers that.

Twin Saga patches in a new class, new zones, and new chibi companions

At a glance, Twin Saga does not seem like a game that would be replete with firearms. It does not look like a setting...